Socialist Finland Forms Right-Wing Government

Daily Stormer
May 8, 2015

The 3 S's: Stubb of the NCP, Soini of the Finns Party and Sipilä of the Centre.
The 3 S’s: Stubb of the NCP, Soini of the Finns Party and Sipilä of the Centre.

Next comes a table of results. The page continues afterwards.
+++
## Mg6GCr in Amm2 (No. 38): G = Ti, Mn, Co and Zn (calculated, ±5 kJ/mol per atom)

compound,a (Å),b (Å),c (Å),energy of formation (kJ/mol)
Mg6TiCr,4.902,6.124,10.922,156
Mg6MnCr,4.932,6.160,10.797,135
Mg6CoCr,4.839,6.060,10.499,182
Mg6ZnCr,4.908,6.189,10.675,93

---

## Crystal structures of LiMg14Cr (±2 kcal/mol)

A) Amm2, 350.4 Å³ per formula unit, relative energy 1.5 kcal/mol; a = 10.102 Å, b = 6.351 Å, c = 10.923 Å
   Li: 10 Mg at 3.05–3.18 Å, 2 Cr at 3.18 Å
   Mg: 8 to 12 Mg at 3.07–3.21 Å, 0 to 2 Li at 3.05–3.18 Å, 0 to 2 Cr at 3.03–3.17 Å
   Cr: 10 Mg at 3.03–3.17 Å, 2 Li at 3.18 Å
B) P-6m2, 349.8 Å³ per formula unit, relative energy 0.0 kcal/mol; a = 6.317 Å, c = 10.122 Å
   Li: 12 Mg at 3.13–3.16 Å
   Mg: 10 to 12 Mg at 3.10–3.22 Å, 0 to 2 Li at 3.13–3.16 Å, 0 to 2 Cr at 3.07–3.16 Å
   Cr: 12 Mg at 3.07–3.16 Å

---

## RMg6CrO8 in P4/mmm (No. 123): R = Ca, Sr and Ba (±3 kJ/mol per atom)

- CaMg6CrO8: a 4.341 Å, c 8.484 Å, volume per formula unit 159.8 Å³, R–O distance 2.17 Å, energy of formation -4446 kJ/mol
- SrMg6CrO8: a 4.452 Å, c 8.548 Å, volume per formula unit 169.4 Å³, R–O distance 2.23 Å, energy of formation -4223 kJ/mol
- BaMg6CrO8: a 4.597 Å, c 8.652 Å, volume per formula unit 182.8 Å³, R–O distance 2.30 Å, energy of formation -3894 kJ/mol

---

## Relaxed crystal structures (±0.03 eV per atom)

MgCr7S12O48
Space group P1 (No. 1), 68 atoms in the conventional cell
Cell: a = 8.730 Å, b = 8.896 Å, c = 14.939 Å, α = 106.42 °, β = 95.36 °, γ = 109.44 °
Mg: neighbours 6 O at 1.89–2.32 Å
Cr: neighbours 4 to 6 O at 1.57–2.22 Å
S: neighbours 2 to 4 O at 1.40–2.01 Å
O: neighbours 0 to 2 O at 1.40–1.52 Å, 0 to 1 S at 1.40–2.01 Å, 0 to 2 Cr at 1.57–2.22 Å, 0 to 1 Mg at 1.89–2.32 Å
Volume 1026.6 Å³ per formula unit, formation energy −74.53 eV per formula unit

MgCr2Sb2O8
Space group C2/m (No. 12), 26 atoms in the conventional cell
Cell: a = 10.697 Å, b = 6.182 Å, c = 5.504 Å, β = 110.49 °
Mg ×2 at 0.0000 0.5000 0.5000; neighbours 6 O at 2.04–2.20 Å
Cr ×2 at 0.0000 0.0000 0.0000; neighbours 4 O at 2.07 Å
Cr ×2 at 0.0000 0.0000 0.5000; neighbours 6 O at 1.99–2.04 Å
Sb ×4 at 0.2500 0.7500 0.5000; neighbours 6 O at 2.02–2.06 Å
O ×8 at 0.0509 0.7724 0.2956; neighbours 2 Cr at 1.99–2.07 Å, 1 Sb at 2.04 Å, 1 Mg at 2.20 Å
O ×4 at 0.7987 0.5000 0.3137; neighbours 2 Sb at 2.02 Å, 1 Mg at 2.04 Å
O ×4 at 0.7009 0.5000 0.6967; neighbours 1 Cr at 2.04 Å, 2 Sb at 2.06 Å
Volume 170.5 Å³ per formula unit, formation energy −23.80 eV per formula unit

* * *

NiCl2O2 polymorphs (computed, from a machine-learned potential, ±0.8 kcal/mol)

1) P-1, 114.2 Å³ per formula unit, relative energy 0.0 kcal/mol
   Ni: 4 Cl at 2.19 Å
   Ni: 2 O at 2.30 Å, 4 Cl at 2.31 Å
   Cl: 2 Ni at 2.19–2.31 Å
   Cl: 2 Ni at 2.19–2.31 Å
   O: 1 O at 1.20 Å
   O: 1 O at 1.20 Å, 1 Ni at 2.30 Å
2) P-1, 104.3 Å³ per formula unit, relative energy 0.1 kcal/mol
   Ni: 4 Cl at 2.31 Å
   Cl: 2 Ni at 2.31 Å
   O: 1 O at 1.21 Å
3) P2/m, 105.6 Å³ per formula unit, relative energy 0.3 kcal/mol
   Ni: 4 Cl at 2.19 Å
   Cl: 2 Ni at 2.19 Å
   O: 1 O at 1.21 Å
+++
The page goes on here.

Finland now has a right-wing government which includes nationalist parties.

Next comes simulation data. The piece continues afterwards.
<<<
Crystal structures (computed, ±0.7 kcal/mol per atom)

### LiNi9S10
Space group P2_1/c (No. 14), 40 atoms in the conventional cell
Cell: a = 8.679 Å, b = 5.926 Å, c = 11.569 Å, β = 114.18 °
Li ×2; neighbours 6 S at 2.46–2.49 Å
Ni ×4; neighbours 6 S at 2.35–2.44 Å
Ni ×2; neighbours 6 S at 2.31–2.43 Å
Ni ×4; neighbours 6 S at 2.32–2.43 Å
Ni ×4; neighbours 6 S at 2.33–2.41 Å
Ni ×4; neighbours 6 S at 2.32–2.43 Å
S ×4; neighbours 5 Ni at 2.31–2.44 Å, 1 Li at 2.46 Å
S ×4; neighbours 6 Ni at 2.36–2.43 Å
S ×4; neighbours 6 Ni at 2.32–2.43 Å
S ×4; neighbours 5 Ni at 2.36 Å, 1 Li at 2.49 Å
S ×4; neighbours 5 Ni at 2.32–2.43 Å, 1 Li at 2.47 Å
Volume 271.4 Å³ per formula unit, formation energy -236 kcal/mol

### LiNi9S10
Space group P-1 (No. 2), 20 atoms in the conventional cell
Cell: a = 5.914 Å, b = 6.359 Å, c = 7.994 Å, α = 102.87 °, β = 111.62 °, γ = 90.05 °
Li ×1; neighbours 6 S at 2.42–2.47 Å
Ni ×2; neighbours 6 S at 2.35–2.42 Å
Ni ×2; neighbours 6 S at 2.34–2.42 Å
Ni ×2; neighbours 6 S at 2.35–2.41 Å
Ni ×1; neighbours 6 S at 2.32–2.42 Å
Ni ×2; neighbours 6 S at 2.33–2.42 Å
S ×2; neighbours 6 Ni at 2.34–2.42 Å
S ×2; neighbours 5 Ni at 2.33–2.39 Å, 1 Li at 2.47 Å
S ×2; neighbours 5 Ni at 2.32–2.40 Å, 1 Li at 2.47 Å
S ×2; neighbours 5 Ni at 2.34–2.40 Å, 1 Li at 2.42 Å
S ×2; neighbours 6 Ni at 2.37–2.42 Å
Volume 271.3 Å³ per formula unit, formation energy -235 kcal/mol

-----

# Relaxed crystal structure (calculated, ±0.03 eV/atom)

Rb2NaAsF6
Space group Fm-3m (No. 225), 40 atoms in the conventional cell
Cell: a = 8.586 Å
Rb ×8 at 0.7500 0.7500 0.7500; neighbours 12 F at 3.04 Å
Na ×4 at 0.5000 0.0000 0.0000; neighbours 6 F at 2.25 Å
As ×4 at 0.0000 0.0000 0.0000; neighbours 6 F at 2.04 Å
F ×24 at 0.7376 0.0000 0.5000; neighbours 1 As at 2.04 Å, 1 Na at 2.25 Å, 4 Rb at 3.04 Å
Volume 158.3 Å³ per formula unit, formation energy -2.667 eV/atom

-----

Crystal structures (calculated, ±0.03 eV/atom)

### K2MoP2O9
Space group C2/c (No. 15), 112 atoms in the conventional cell
Cell: a = 13.613 Å, b = 7.920 Å, c = 15.437 Å, β = 98.80 °
K ×8 at 0.3556 0.3360 0.7619; neighbours 10 O at 2.64–3.36 Å
K ×8 at 0.8590 0.0869 0.5234; neighbours 8 O at 2.74–3.35 Å
Mo ×8 at 0.6152 0.8558 0.6363; neighbours 6 O at 1.70–2.15 Å
P ×8 at 0.3698 0.9194 0.6550; neighbours 4 O at 1.48–1.61 Å
P ×8 at 0.4617 0.2005 0.5757; neighbours 4 O at 1.49–1.60 Å
O ×8 at 0.2752 0.8321 0.6215; neighbours 1 P at 1.48 Å, 3 K at 2.72–2.81 Å
O ×8 at 0.4623 0.8197 0.6449; neighbours 1 P at 1.51 Å, 1 Mo at 2.12 Å, 1 K at 2.84 Å
O ×8 at 0.4724 0.3529 0.6325; neighbours 1 P at 1.49 Å, 3 K at 2.64–2.80 Å
O ×8 at 0.5533 0.0902 0.5822; neighbours 1 P at 1.51 Å, 1 Mo at 2.15 Å, 2 K at 3.19–3.35 Å
O ×8 at 0.4278 0.2551 0.4798; neighbours 1 P at 1.54 Å, 1 Mo at 2.00 Å, 2 K at 2.90–3.17 Å
O ×8 at 0.3708 0.0896 0.5987; neighbours 2 P at 1.60 Å, 1 K at 3.22 Å
O ×8 at 0.3765 0.9867 0.7501; neighbours 1 P at 1.55 Å, 1 Mo at 2.03 Å, 2 K at 2.79–3.36 Å
O ×8 at 0.7257 0.9265 0.6115; neighbours 1 Mo at 1.70 Å, 2 K at 2.74–2.79 Å
O ×8 at 0.6483 0.6720 0.6898; neighbours 1 Mo at 1.70 Å, 2 K at 2.77–3.15 Å
Volume 205.6 Å³ per formula unit, formation energy -2.432 eV/atom

### KMo2P4O14
Space group P-1 (No. 2), 21 atoms in the conventional cell
Cell: a = 4.888 Å, b = 7.250 Å, c = 8.065 Å, α = 90.28 °, β = 92.70 °, γ = 105.37 °
K ×1 at 0.0000 0.5000 0.0000; neighbours 10 O at 2.58–3.39 Å
Mo ×1 at 0.0000 0.5000 0.5000; neighbours 6 O at 2.06–2.10 Å
Mo ×1 at 0.5000 0.0000 0.0000; neighbours 6 O at 1.99–2.07 Å
>>>
Back to the piece.

So shall soon go all Euro governments.


Centre Party chair Juha Sipilä announced on Thursday evening that he will begin coalition talks with the Finns Party and National Coalition Party. They aim to form a new government for economically-ailing Finland within the next three weeks.

After a brief meeting with party chairs at the Little Parliament building, Prime Minister-designate Juha Sipilä said he aims to form a new non-socialist government including the three largest parties. Together they hold more than 61 percent of the seats in the new legislature.

On a lighter note, Sipilä quipped that all three party chairs’ surnames begin with the letter ‘S’ and punned that perhaps they could be referred to as the Three Aces, which is pronounced in Finnish the same way as the ‘Three S’s’. It was also the name of an Yle animated show for children about three detectives. The PM-to-be also jokingly referred to Trio S, which he described as a humppa (traditional dance music) band from the northern city of Oulu.

Social Democratic chair Antti Rinne said earlier his party would not be taking part, leaving a Centre-Finns Party-NCP triumvirate the apparent set-up. The Left Alliance, Greens, Christian Democratic and Swedish People Party leaders also confirmed to Yle that their parties would be in opposition. The latter, a small middle-of-the-road party, has been a regular fixture in the government for 36 years.

Pasted in at this point: simulation data
'''
## Mn3FeAs4 polymorphs (computed, from a machine-learned potential, ±1.2 kcal/mol)

A) Pm, 113.6 Å³ per formula unit, energy above the lowest 0.0 kcal/mol; a = 5.489 Å, b = 3.437 Å, c = 6.019 Å, β = 90.1 °
   Mn (0.007, 0.500, 0.808): 6 As at 2.35–2.52 Å, 2 Fe at 2.81–2.85 Å, 4 Mn at 2.88–3.44 Å
   Mn (0.497, 0.000, 0.304): 6 As at 2.38–2.57 Å, 4 Mn at 2.82–3.44 Å, 2 Fe at 2.91 Å
   Mn (0.998, 0.000, 0.192): 6 As at 2.39–2.62 Å, 6 Mn at 2.82–3.44 Å
   Fe (0.504, 0.500, 0.694): 6 As at 2.35–2.52 Å, 4 Mn at 2.81–2.91 Å, 2 Fe at 3.44 Å
   As (0.695, 0.500, 0.075): 5 Mn at 2.35–2.49 Å, 1 Fe at 2.52 Å
   As (0.194, 0.500, 0.425): 1 Fe at 2.35 Å, 5 Mn at 2.47–2.52 Å
   As (0.307, 0.000, 0.914): 4 Mn at 2.39–2.57 Å, 2 Fe at 2.42 Å
   As (0.798, 0.000, 0.588): 4 Mn at 2.38–2.62 Å, 2 Fe at 2.44 Å

B) P2/m, 127.3 Å³ per formula unit, energy above the lowest 3.1 kcal/mol; a = 5.435 Å, b = 3.691 Å, c = 6.345 Å, β = 90.1 °
   Mn (0.000, 0.000, 0.000): 6 As at 2.52–2.55 Å, 2 Fe at 2.72 Å, 6 Mn at 3.67–3.69 Å
   Mn (0.500, 0.500, 0.500): 6 As at 2.51 Å, 4 Mn at 2.72–3.69 Å
   Mn (0.000, 0.500, 0.500): 6 As at 2.55–2.59 Å, 8 Mn at 2.72–3.69 Å
   Fe (0.500, 0.000, 0.000): 6 As at 2.47–2.48 Å, 2 Mn at 2.72 Å
   As (0.744, 0.000, 0.669): 1 Fe at 2.48 Å, 5 Mn at 2.51–2.55 Å
   As (0.264, 0.500, 0.839): 2 Fe at 2.47 Å, 4 Mn at 2.51–2.59 Å
'''

Besides the two largest blocs in Parliament, his own Centre Party and the Finns Party, Sipilä was expected to pick either outgoing premier Alexander Stubb’s conservative National Coalition Party (NCP) or the Social Democrats (SDP), plus possibly one or two small parties. The SDP was the second major partner in the last government, while the Centre and Finns were the largest opposition parties.

The Centre has 49 seats in the new 200-seat legislature, followed by the Finns Party with 38 seats and the NCP with 37. The latter actually won more popular votes, but ended up with one seat fewer due to the complexities of the electoral system. Together the three would have a broad majority of 123 seats, as the Speaker of Parliament does not vote.

Last night Sipilä abandoned talks aimed at reaching a ‘social contract’ with Finland’s labour market organisations before forming the coalition. Sipilä said that no one involved in the talks could be blamed for the failure, but now that his efforts to make a deal have folded, the new government will have to find ways to implement even more cost cuts.

Europe is undergoing a revolution.  But for the first time in a very long time, this is a good kind of revolution.

 kolme ässää is now a meme.
Kolme ässää is now a meme.